Locating the “Avant-Garde”

(a table of results from elsewhere)
=====
Relaxed crystal structures (computed, machine-learned potential, ±0.05 eV per atom)

NaGaH4
Space group Cmcm (No. 63), 24 atoms in the conventional cell
Cell: a = 6.949 Å, b = 6.332 Å, c = 6.987 Å
Na ×4 at 0.5000 0.3487 0.7500; neighbours 8 H at 2.24–2.59 Å
Ga ×4 at 0.5000 0.8448 0.7500; neighbours 4 H at 1.59 Å
H ×8 at 0.1846 0.5073 0.2500; neighbours 1 Ga at 1.59 Å, 2 Na at 2.37–2.59 Å
H ×8 at 0.5000 0.6934 0.9310; neighbours 1 Ga at 1.59 Å, 2 Na at 2.24–2.52 Å
Volume 76.9 Å³ per formula unit, formation energy -0.82 eV per formula unit

CsTiH24S2O20
Space group Pbca (No. 61), 192 atoms in the conventional cell
Cell: a = 12.282 Å, b = 12.406 Å, c = 12.400 Å
Cs ×4 at 0.0000 0.5000 0.5000; neighbours 12 O at 3.27–3.56 Å
Ti ×4 at 0.5000 0.0000 0.0000; neighbours 6 O at 2.02–2.04 Å
H ×8 at 0.7746 0.0115 0.7704; neighbours 1 O at 0.97 Å
H ×8 at 0.8120 0.1292 0.7801; neighbours 1 O at 0.97 Å
H ×8 at 0.7318 0.2827 0.9889; neighbours 1 O at 0.98 Å
H ×8 at 0.7191 0.3193 0.8713; neighbours 1 O at 0.97 Å
H ×8 at 0.5076 0.2269 0.7177; neighbours 1 O at 0.98 Å
H ×8 at 0.6259 0.2208 0.6789; neighbours 1 O at 0.97 Å
H ×8 at 0.5188 0.2114 0.0614; neighbours 1 O at 1.00 Å
H ×8 at 0.4774 0.2062 0.9374; neighbours 1 O at 0.99 Å
H ×8 at 0.4338 0.0235 0.7883; neighbours 1 O at 1.00 Å
H ×8 at 0.5540 0.9711 0.7908; neighbours 1 O at 0.98 Å
H ×8 at 0.7134 0.9431 0.9730; neighbours 1 O at 1.00 Å
H ×8 at 0.7106 0.0653 0.0194; neighbours 1 O at 0.98 Å
S ×8 at 0.8283 0.3255 0.6721; neighbours 4 O at 1.47 Å
O ×8 at 0.7556 0.2600 0.7409; neighbours 1 S at 1.48 Å
O ×8 at 0.9374 0.2758 0.6681; neighbours 1 S at 1.48 Å, 1 Cs at 3.56 Å
O ×8 at 0.8378 0.4353 0.7165; neighbours 1 S at 1.47 Å, 1 Cs at 3.44 Å
O ×8 at 0.7838 0.3313 0.5617; neighbours 1 S at 1.48 Å, 1 Cs at 3.47 Å
O ×8 at 0.8363 0.0555 0.7925; neighbours 2 H at 0.97 Å, 1 Cs at 3.34 Å
O ×8 at 0.7079 0.3436 0.9452; neighbours 2 H at 0.97 Å, 1 Cs at 3.28 Å
O ×8 at 0.5516 0.2068 0.6553; neighbours 2 H at 0.97 Å, 1 Cs at 3.27 Å
O ×8 at 0.4971 0.1626 0.0010; neighbours 2 H at 0.99 Å, 1 Ti at 2.02 Å
O ×8 at 0.4930 0.9960 0.8357; neighbours 2 H at 0.98 Å, 1 Ti at 2.04 Å
O ×8 at 0.6656 0.0048 0.9938; neighbours 2 H at 0.98 Å, 1 Ti at 2.04 Å
Volume 472.3 Å³ per formula unit, formation energy -65.86 eV per formula unit

MgDy2Al
Space group Fm-3m (No. 225), 16 atoms in the conventional cell
Cell: a = 7.284 Å
Dy ×8 at 0.2500 0.2500 0.2500; neighbours 4 Al at 3.15 Å, 4 Mg at 3.15 Å, 6 Dy at 3.64 Å
Mg ×4 at 0.5000 0.0000 0.5000; neighbours 8 Dy at 3.15 Å
Al ×4 at 0.5000 0.0000 0.0000; neighbours 8 Dy at 3.15 Å
Volume 96.6 Å³ per formula unit, formation energy -1.26 eV per formula unit
=====
(end of the data)

Call for Papers

Web Conference: Locating the “Avant-Garde”: (Post)Modern Music at the Boundaries in the 20th & 21st Centuries

Conference Dates: April 14-15, 21-22, 28-29, 2018

Proposal Deadline: 1 January 2018

Throughout the 20th and 21st centuries, the term “avant-garde” has been used to describe myriad artists, genres, styles, and compositions, demonstrating that this term has had wide-ranging and yet socio-culturally specific significance. One of the goals of the recently founded Musical Avant-Gardes Project (MAG Project) is to interrogate what it means to be “avant-garde” as well as what performing the “avant-garde” means, has meant, and might continue to mean for those involved in musical histories and performances of avant-gardism throughout the world. To this end, the MAG Project is holding its first web-based conference. Through a combination of live-streamed musical and sonic events, as well as talks and interactive panel sessions involving sound artists, composers, music scholars, historians, teachers, and performers, this conference brings together those working on or practicing avant-gardism in all of its various contexts and forms to address the multivalence of “avant-garde,” while encouraging dialogue across disciplinary and geographical boundaries.

Possible topics include:

Teaching, composing, practicing and performing avant-garde music
Limitations of “avant-garde” as analytical category
Avant-garde music histories
Avant-gardism and globalisation
Avant-gardism in popular music/media
Avant-garde music and theorizations of gender, race, sexuality, class, or disability
Avant-gardism and sound studies
Avant-garde music archives
Relationships between avant-garde music, art, and literature
Avant-gardism as revolutionary praxis
Technology and avant-garde music

Please send 150-word presenter biographies and 300-word proposals for papers or presentations (20 minutes); panels or round tables (60 or 90 minutes); and performances (15, 30, or 60 minutes) to musicalavantgardesproject@gmail.com. Although in the future we will accommodate presentations in multiple languages, for this conference we are accepting presentations in English. Please submit proposals as .doc or .pdf files as follows: Last Name.First Name.Project Title.Type of Event. Be sure to include your preferred format (i.e. length of time) in your proposal.

Please direct questions to the above address, or contact Jill Rogers (jillian.rogers@ucc.ie) or Matt Friedman (m.w.friedman@gmail.com). For additional information on the MAG Project, visit our website: http://magproject.org/.